== Material ==
+++
# Enthalpies of isomers (computed, isolated molecules, 298.15 K)

## C14H19BF3N3O3 (±1.4 kJ/mol)

| isomer | relative enthalpy (kJ/mol) |
| --- | --- |
| OB(O)[C@@H]1NC[C@@H]2[C@H]1[C@@H](OC(F)(F)F)CN2CNc1ccccc1 | 0.0 |
| OB(O)[C@@H]1NC[C@@H]2[C@H]1[C@H](OC(F)(F)F)CN2CNc1ccccc1 | 0.5 |
| OB(O)[C@@H]1NC[C@H]2[C@@H]1[C@@H](OC(F)(F)F)CN2CNc1ccccc1 | 6.1 |

## C4H9NO2Si (±0.8 kJ/mol)

| isomer | relative enthalpy (kJ/mol) |
| --- | --- |
| NC(=O)[C@@H](O)/C=C/[SiH3] | 0.0 |
| NC(=O)[C@@H](O)/C=C\[SiH3] | 5.5 |

## C5H13NO2S (±1.7 kJ/mol)

| isomer | relative enthalpy (kJ/mol) |
| --- | --- |
| CC(C)(C)CS(N)(=O)=O | 0.0 |
| CC(C)(CN)S(C)(=O)=O | 32.8 |
| CC[C@@H](N)CS(C)(=O)=O | 36.3 |
| C[C@@H](CCN)S(C)(=O)=O | 41.6 |
| CCCNCS(C)(=O)=O | 71.4 |
| COC(N)(CSC)OC | 82.3 |

## C6H4N6O (±2 kJ/mol)

| isomer | relative enthalpy (kJ/mol) |
| --- | --- |
| O=C(c1cnncn1)c1nnc[nH]1 | 0.0 |
| c1cc(/N=N/c2conn2)ncn1 | 144.9 |
| c1ccc(/N=N/c2nnno2)nc1 | 179.3 |
| C(=N\c1ccnnc1)/c1nnno1 | 182.9 |


Heats of reaction, computed (gas phase, 298.15 K, from a machine-learned potential, ±3 kJ/mol)

| reaction | reaction enthalpy (kJ/mol) | ΔG (kJ/mol) |
| --- | --- | --- |
| CSCC(=O)SC + hydrogen peroxide (OO) = CSC(=O)CS(C)=O + water (O) | -213 | -206 |
| CSCC(=O)SC + hydrogen peroxide (OO) = CSCC(=O)S(C)=O + water (O) | -176 | -169 |
| CSCC(=O)SC + methane (C) = CCSC + CSC=O | 38 | 29 |
| CSCC(=O)SC + chlorine (ClCl) = CSCC(=O)SCCl + hydrogen chloride (Cl) | -105 | -101 |
| CSCC(=O)SC + methane (C) = dimethyl sulfide (CSC) + CSC(C)=O | 10 | 0 |
| CSCC(=O)SC + chlorine (ClCl) = CSC(=O)C(Cl)SC + hydrogen chloride (Cl) | -108 | -105 |
| CSCC(=O)SCS(C)(=O)=O + chlorine (ClCl) = CSCC(=O)SCS(=O)(=O)CCl + hydrogen chloride (Cl) | -94 | -90 |
| CSCC(=O)SCS(C)(=O)=O + hydrogen peroxide (OO) = CS(=O)CC(=O)SCS(C)(=O)=O + water (O) | -215 | -207 |
| CSCC(=O)SCS(C)(=O)=O + hydrogen peroxide (OO) = CSCC(=O)S(=O)CS(C)(=O)=O + water (O) | -177 | -171 |
| CSCC(=O)SCS(C)(=O)=O + chlorine (ClCl) = CSC(Cl)C(=O)SCS(C)(=O)=O + hydrogen chloride (Cl) | -103 | -100 |
| CSCC(=O)SCS(C)(=O)=O + methane (C) = CC(=O)SCS(C)(=O)=O + dimethyl sulfide (CSC) | 12 | 0 |
| CSCC(=O)SCS(C)(=O)=O + methane (C) = CCSC + CS(=O)(=O)CSC=O | 45 | 33 |
+++

== Request ==
How many lines before this contain "c1nnc"?

== Reply ==
1

Fighting for Bass and Bass Anglers’ since 1973

Dealings with MAFF & CEFAS

As the weeks and months of 1999 moved on, the tireless efforts of Malcolm Gilbert and Bob Cox showed benefits in that for the first time they were being invited to make the case for recreational bass angling directly to MAFF and Government representatitives. Now at last we have a voice, though what we are saying sounds mighty strange to them when they are so used to only listening to the commercial netsmen’s side of the story. MAFF are, at last, being presented with the recreational angling arguments, backed up with solid evidence about the economic and social benefits that bass (and other sea angling) provides which far outweigh those that come from commercial netting. In November Malcolm met with the Fisheries Minister, Elliot Morley MP.

The next major activity of the Project was our response to the CEFAS report Offshore Bass Fishery, Pilot Study Report: M0802. This study, carried out between January and March 1999, required an immediate and powerful response from us, and from all those interested in the continuation of a viable recreational bass fishery. What it showed was that the rapacious, unsustainable expolitation of overwintering bass stocks the Western Approaches was much worse than even we had thought, with the very real prospect of things deteriorating further.

MAFF proposed a 5 tonne per week limit for individual vessels (to bring the UK in line with France). Staggeringly, the commercial interests objected to even this very minimal restriction, so much of the Project’s efforts have gone into campaigning for the limit. It is nowhere near enough, but at least it means that the ostriches at MAFF have to begin to get their heads out of the sand and recognise that there is a problem. One day they will remember that their salaries are paid by all tax payers, including millions of recreational anglers, and perhaps they will stop behaving like the paid advocates of the commercial netting interests, but in the meantime we won’t hold our breath.

We know that many of you who are reading this wrote to MAFF, your MPs and MEPs. These responses did much more than just serve to respond to the report, the knock on effect in terms of increased political awareness of our case is incalculable. Malcolm says that he has already noticed how recreational sea angling has been elevated in the political arena because of your efforts. Quality letter writing really has paid off. Well done to you all.